5 Things to Be Grateful for This Year

Though things may have not turned out the way you had hoped, we all have something to be grateful for this year. We’re here to help you remember that life ain’t all bad. Here are five things we should all be grateful for in our professional and social lives: 1. Communication. Try to think back to […]

7 Ways to Define Public Relations

For an industry that does so much to help define its clients and industry,  it is an unfortunate turn of events that public relations has such a vague understanding among many audiences. When I first told my parents I had entered into the field of public relations, they went around telling everyone that their daughter made it […]

5 Tips to Manage Your Online Reputation

Here’s a great “geek joke”: Where do you hide a dead body? Answer: On the third page of Google results. I always tell young employees to be careful with what they post on social media because it may come back to bite them in the ass. Whether it’s partying at a frat house with a beer […]

A Big Idea Can Come From Odd Places

So, you are challenged with coming up with the proverbial Big Idea for a new public relations campaign. Where to start? How to begin? Well, I for one have always fallen upon a Big Idea in the most unremarkable places. Sometimes I find that if I leave the tumult of the office behind, and remove […]

Isomers of C8H11F3O, calculated (isolated molecules, 298.15 K, from a machine-learned potential, ±0.01 eV)

isomer                           ΔH relative to the lowest isomer listed (eV)
CC(=O)C[C@@H]1CC[C@H]1C(F)(F)F   0.000
CC(=O)C[C@@H]1CC[C@@H]1C(F)(F)F  0.036


Conformers (computed, isolated molecules, atoms numbered as in the SMILES, hydrogens last, ±0.004 eV)

CS/C=C/[C@@H]1C[C@H]1NC(C)=O:

{"conformer": "1", "shape": "C1-S2-C3-C4 161°; C3-C4-C5-C6 118°; C6-C7-N8-C9 154°; C7-N8-C9-C10 178°", "relative_energy_ev": 0.000}
{"conformer": "2", "shape": "C1-S2-C3-C4 -143°; C3-C4-C5-C6 -149°; C6-C7-N8-C9 149°; C7-N8-C9-C10 -9°", "relative_energy_ev": 0.005}
{"conformer": "3", "shape": "C1-S2-C3-C4 -138°; C3-C4-C5-C6 -146°; C6-C7-N8-C9 -71°; C7-N8-C9-C10 -176°", "relative_energy_ev": 0.007}
{"conformer": "4", "shape": "C1-S2-C3-C4 147°; C3-C4-C5-C6 -13°; C6-C7-N8-C9 148°; C7-N8-C9-C10 -10°", "relative_energy_ev": 0.040}
{"conformer": "5", "shape": "C1-S2-C3-C4 -149°; C3-C4-C5-C6 -27°; C6-C7-N8-C9 -75°; C7-N8-C9-C10 -174°", "relative_energy_ev": 0.041}

CS/C=C\[C@@H]1C[C@@H]1NC(C)=O:

{"conformer": "1", "shape": "C1-S2-C3-C4 178°; C3-C4-C5-C6 148°; C6-C7-N8-C9 74°; C7-N8-C9-C10 177°", "relative_energy_ev": 0.000}
{"conformer": "2", "shape": "C1-S2-C3-C4 164°; C3-C4-C5-C6 -162°; C6-C7-N8-C9 -152°; C7-N8-C9-C10 7°", "relative_energy_ev": 0.003}
{"conformer": "3", "shape": "C1-S2-C3-C4 -176°; C3-C4-C5-C6 144°; C6-C7-N8-C9 70°; C7-N8-C9-C10 178°", "relative_energy_ev": 0.009}
{"conformer": "4", "shape": "C1-S2-C3-C4 179°; C3-C4-C5-C6 -56°; C6-C7-N8-C9 -148°; C7-N8-C9-C10 -175°", "relative_energy_ev": 0.026}
{"conformer": "5", "shape": "C1-S2-C3-C4 176°; C3-C4-C5-C6 160°; C6-C7-N8-C9 80°; C7-N8-C9-C10 -5°", "relative_energy_ev": 0.045}

CS/C=C\[C@@H]1C[C@H]1NC(C)=O:

{"conformer": "1", "shape": "C1-S2-C3-C4 176°; C3-C4-C5-C6 -155°; C6-C7-N8-C9 147°; C7-N8-C9-C10 -11°", "relative_energy_ev": 0.000}
{"conformer": "2", "shape": "C1-S2-C3-C4 174°; C3-C4-C5-C6 136°; C6-C7-N8-C9 -72°; C7-N8-C9-C10 -175°", "relative_energy_ev": 0.025}
{"conformer": "3", "shape": "C1-S2-C3-C4 177°; C3-C4-C5-C6 133°; C6-C7-N8-C9 -76°; C7-N8-C9-C10 -172°", "relative_energy_ev": 0.026}
{"conformer": "4", "shape": "C1-S2-C3-C4 179°; C3-C4-C5-C6 -53°; C6-C7-N8-C9 145°; C7-N8-C9-C10 174°", "relative_energy_ev": 0.027}
{"conformer": "5", "shape": "C1-S2-C3-C4 176°; C3-C4-C5-C6 164°; C6-C7-N8-C9 -80°; C7-N8-C9-C10 10°", "relative_energy_ev": 0.064}
-- end --

6 Tips: How to Interview for a Public Relations Agency

So,you got yourself that interview with a public relations agency. Here are some tips on how to prepare for your interview: Review their website. I can’t stress enough the importance of being familiar with the agency, its philosophy,  client categories, client list, and work samples. This information will help you discern whether this is the place for […]

Next comes numbers from a calculation. The piece continues afterwards.
'''
# Conformers, calculated (gas phase, atoms numbered as in the SMILES, hydrogens last, machine-learned potential, ±0.4 kJ/mol)

## O=CO[C@H](CN[C@H]1CC[C@H]2NCN[C@@H]2C1)c1nnno1

{"conformer": "1", "shape": "O1-C2-O3-C4 -2°; C2-O3-C4-C5 -174°; O3-C4-C5-N6 179°; C4-C5-N6-C7 101°; C5-N6-C7-C8 80°; N6 on C7 axial; N11 on C10 equatorial; N13 on C14 equatorial", "delta_e_kj_per_mol": 0.00}
{"conformer": "2", "shape": "O1-C2-O3-C4 2°; C2-O3-C4-C5 73°; O3-C4-C5-N6 74°; C4-C5-N6-C7 -76°; C5-N6-C7-C8 -176°; N6 on C7 axial; N11 on C10 equatorial; N13 on C14 equatorial", "delta_e_kj_per_mol": 4.77}
{"conformer": "3", "shape": "O1-C2-O3-C4 3°; C2-O3-C4-C5 -161°; O3-C4-C5-N6 -66°; C4-C5-N6-C7 -175°; C5-N6-C7-C8 79°", "delta_e_kj_per_mol": 4.78}
{"conformer": "4", "shape": "O1-C2-O3-C4 -1°; C2-O3-C4-C5 -170°; O3-C4-C5-N6 66°; C4-C5-N6-C7 -84°; C5-N6-C7-C8 162°; N6 on C7 axial; N11 on C10 equatorial; N13 on C14 equatorial", "delta_e_kj_per_mol": 6.02}
{"conformer": "5", "shape": "O1-C2-O3-C4 -4°; C2-O3-C4-C5 -98°; O3-C4-C5-N6 59°; C4-C5-N6-C7 178°; C5-N6-C7-C8 78°", "delta_e_kj_per_mol": 10.69}

## O=CO[C@H](CN[C@H]1CC[C@@H]2NCN[C@H]2C1)c1nnno1

{"conformer": "1", "shape": "O1-C2-O3-C4 1°; C2-O3-C4-C5 -86°; O3-C4-C5-N6 -175°; C4-C5-N6-C7 159°; C5-N6-C7-C8 61°; N6 on C7 equatorial; N11 on C10 equatorial; N13 on C14 equatorial", "delta_e_kj_per_mol": 0.00}
{"conformer": "2", "shape": "O1-C2-O3-C4 0°; C2-O3-C4-C5 -86°; O3-C4-C5-N6 177°; C4-C5-N6-C7 158°; C5-N6-C7-C8 163°; N6 on C7 equatorial; N11 on C10 equatorial; N13 on C14 equatorial", "delta_e_kj_per_mol": 0.28}
{"conformer": "3", "shape": "O1-C2-O3-C4 0°; C2-O3-C4-C5 -85°; O3-C4-C5-N6 -176°; C4-C5-N6-C7 -55°; C5-N6-C7-C8 177°; N6 on C7 equatorial; N11 on C10 equatorial; N13 on C14 equatorial", "delta_e_kj_per_mol": 0.64}
{"conformer": "4", "shape": "O1-C2-O3-C4 1°; C2-O3-C4-C5 -86°; O3-C4-C5-N6 -176°; C4-C5-N6-C7 157°; C5-N6-C7-C8 -76°; N6 on C7 equatorial; N11 on C10 equatorial; N13 on C14 equatorial", "delta_e_kj_per_mol": 3.30}
{"conformer": "5", "shape": "O1-C2-O3-C4 0°; C2-O3-C4-C5 -108°; O3-C4-C5-N6 63°; C4-C5-N6-C7 65°; C5-N6-C7-C8 74°; N6 on C7 equatorial; N11 on C10 equatorial; N13 on C14 equatorial", "delta_e_kj_per_mol": 3.99}

## O=CO[C@H](CN[C@@H]1CC[C@H]2NCN[C@H]2C1)c1nnno1

{"conformer": "1", "shape": "O1-C2-O3-C4 0°; C2-O3-C4-C5 -85°; O3-C4-C5-N6 179°; C4-C5-N6-C7 133°; C5-N6-C7-C8 -173°; N6 on C7 equatorial; N11 on C10 equatorial; N13 on C14 axial", "delta_e_kj_per_mol": 0.00}
{"conformer": "2", "shape": "O1-C2-O3-C4 0°; C2-O3-C4-C5 -167°; O3-C4-C5-N6 64°; C4-C5-N6-C7 -179°; C5-N6-C7-C8 -74°; N6 on C7 equatorial; N11 on C10 equatorial; N13 on C14 axial", "delta_e_kj_per_mol": 2.20}
{"conformer": "3", "shape": "O1-C2-O3-C4 0°; C2-O3-C4-C5 -85°; O3-C4-C5-N6 178°; C4-C5-N6-C7 136°; C5-N6-C7-C8 -173°; N6 on C7 equatorial; N11 on C10 equatorial; N13 on C14 axial", "delta_e_kj_per_mol": 4.23}
{"conformer": "4", "shape": "O1-C2-O3-C4 -2°; C2-O3-C4-C5 -171°; O3-C4-C5-N6 63°; C4-C5-N6-C7 174°; C5-N6-C7-C8 53°; N6 on C7 equatorial; N11 on C10 equatorial; N13 on C14 axial", "delta_e_kj_per_mol": 6.08}
{"conformer": "5", "shape": "O1-C2-O3-C4 0°; C2-O3-C4-C5 -87°; O3-C4-C5-N6 174°; C4-C5-N6-C7 -60°; C5-N6-C7-C8 -135°; N6 on C7 equatorial; N11 on C10 equatorial; N13 on C14 axial", "delta_e_kj_per_mol": 7.66}

## O=CO[C@H](CN[C@@H]1CC[C@H]2NCN[C@@H]2C1)c1nnno1
'''
-- end --

Reading a PR Client’s Mind

How many times have you wished you could read your client’s mind? Or even better, read the mind of the prospective client? I remember pitching a cruise ship line several years ago. They called me because I had previously worked with another cruise ship company. After the preliminary niceties, it was decided that I would fly out […]

5 PR Skills My Cat Taught Me

I’ve been living with cats for most of my adult life and let me tell you, they are the leaders of the house and sometimes of my life. The first year that Johnny, my current 13-year-old cat, lived with me, I hardly knew he existed. He hid from me, played hard-to-get, and, quite frankly, I […]

Interview Meet

Maecenas eget orci in purus placerat volutpat sit amet id leo. Pellentesque ultricies turpis sed urna dictum cursus. Cras efficitur est risus, faucibus pretium metus sodales nec. Aenean suscipit eget sapien et dapibus. In vulputate erat purus, id semper diam viverra nec. Nam ullamcorper suscipit viverra. Ut efficitur posuere risus, sit amet maximus quam euismod […]

Business News

Vestibulum ante ipsum primis in faucibus orci luctus et ultrices posuere cubilia Curae; Interdum et malesuada fames ac ante ipsum primis in faucibus. Etiam justo ipsum, mattis sit amet suscipit et, euismod quis tortor. Morbi iaculis quam eget dui dapibus dapibus. Cras rutrum quam lorem, ut ultricies odio luctus quis. Mauris iaculis magna lectus, eget […]

Coffee Time

Cras gravida suscipit sapien sed auctor. Mauris in luctus ante. Suspendisse non ullamcorper ligula. Suspendisse potenti. Maecenas molestie nisl imperdiet convallis porttitor. Vestibulum blandit elementum finibus. Cras aliquam lectus arcu, id scelerisque nibh mollis vitae. Nulla elementum diam id pretium imperdiet. Fusce sit amet accumsan dolor.